FBC Morning Light – March 22, 2022
____________
## Crystal structures (calculated, machine-learned potential, ±5 kJ/mol per atom)

MgSm2Se4
Space group P-1 (No. 2), 28 atoms in the conventional cell
Cell: a = 7.589 Å, b = 9.340 Å, c = 12.308 Å, α = 100.57 °, β = 97.43 °, γ = 91.98 °
Sm ×2 at 0.8656 0.2967 0.6521; neighbours 5 Se at 2.73–2.99 Å
Sm ×2 at 0.7499 0.1253 0.9923; neighbours 6 Se at 2.87–3.02 Å
Sm ×2 at 0.6222 0.4362 0.3307; neighbours 5 Se at 2.71–3.21 Å
Sm ×2 at 0.6403 0.9753 0.3588; neighbours 5 Se at 2.71–3.01 Å
Mg ×2 at 0.8671 0.7945 0.6937; neighbours 4 Se at 2.49–2.61 Å
Mg ×2 at 0.7589 0.5891 0.9883; neighbours 5 Se at 2.68–2.85 Å
Se ×2 at 0.9014 0.3541 0.8827; neighbours 2 Mg at 2.68–2.83 Å, 2 Sm at 2.77–3.00 Å
Se ×2 at 0.8781 0.8309 0.8999; neighbours 2 Mg at 2.49–2.85 Å, 2 Sm at 2.94–3.02 Å
Se ×2 at 0.8529 0.2347 0.4040; neighbours 1 Mg at 2.57 Å, 3 Sm at 2.79–2.99 Å
Se ×2 at 0.7747 0.7080 0.3479; neighbours 3 Sm at 2.71–2.73 Å
Se ×2 at 0.7184 0.0041 0.6080; neighbours 1 Mg at 2.61 Å, 3 Sm at 2.81–3.01 Å
Se ×2 at 0.7092 0.5473 0.5958; neighbours 1 Mg at 2.58 Å, 3 Sm at 2.78–3.21 Å
Se ×2 at 0.5956 0.9603 0.1350; neighbours 3 Sm at 2.71–2.88 Å
Se ×2 at 0.5909 0.3946 0.0990; neighbours 2 Mg at 2.75–2.83 Å, 2 Sm at 2.78–2.99 Å
Volume 212.2 Å³ per formula unit, formation energy -1170 kJ/mol

TiCu2Ga
Space group Fm-3m (No. 225), 16 atoms in the conventional cell
Cell: a = 5.980 Å
Ti ×4 at 0.0000 0.0000 0.0000; neighbours 8 Cu at 2.59 Å, 6 Ga at 2.99 Å
Ga ×4 at 0.0000 0.5000 0.0000; neighbours 8 Cu at 2.59 Å, 6 Ti at 2.99 Å
Cu ×8 at 0.7500 0.2500 0.7500; neighbours 4 Ga at 2.59 Å, 4 Ti at 2.59 Å, 6 Cu at 2.99 Å
Volume 53.5 Å³ per formula unit, formation energy -108 kJ/mol

Mg2Bi3O8
Space group C2 (No. 5), 26 atoms in the conventional cell
Cell: a = 10.456 Å, b = 6.894 Å, c = 5.686 Å, β = 113.69 °
Mg ×4 at 0.6732 0.0026 0.1450; neighbours 4 O at 1.97–2.08 Å
Bi ×2 at 0.5000 0.5038 0.0000; neighbours 6 O at 2.29–2.38 Å
Bi ×2 at 0.5000 0.7791 0.5000; neighbours 6 O at 2.15–2.51 Å
Bi ×2 at 0.5000 0.2394 0.5000; neighbours 6 O at 2.05–2.15 Å
O ×4 at 0.3804 0.0124 0.2487; neighbours 1 Mg at 2.08 Å, 2 Bi at 2.15–2.18 Å
O ×4 at 0.8788 0.9771 0.2727; neighbours 1 Mg at 1.98 Å, 3 Bi at 2.15–2.51 Å
O ×4 at 0.6108 0.2382 0.2736; neighbours 1 Mg at 2.00 Å, 2 Bi at 2.05–2.38 Å
O ×4 at 0.6111 0.7617 0.2546; neighbours 1 Mg at 1.97 Å, 2 Bi at 2.15–2.29 Å
Volume 187.7 Å³ per formula unit, formation energy -1789 kJ/mol

SrFe5P5O22
Space group P-1 (No. 2), 66 atoms in the conventional cell
Cell: a = 6.420 Å, b = 7.861 Å, c = 15.848 Å, α = 83.01 °, β = 88.66 °, γ = 78.73 °
Sr ×2 at 0.9752 0.5884 0.8613; neighbours 10 O at 2.43–3.30 Å
Fe ×2 at 0.6010 0.4119 0.3760; neighbours 6 O at 2.00–2.42 Å
Fe ×2 at 0.9616 0.2072 0.5113; neighbours 6 O at 1.90–2.16 Å
Fe ×2 at 0.6185 0.8571 0.7029; neighbours 6 O at 1.89–2.13 Å
Fe ×2 at 0.7262 0.7332 0.2497; neighbours 6 O at 1.93–2.11 Å
Fe ×2 at 0.6860 0.2491 0.9984; neighbours 5 O at 1.87–2.06 Å
P ×2 at 0.9059 0.0644 0.3229; neighbours 4 O at 1.51–1.56 Å
P ×2 at 0.9156 0.5145 0.6383; neighbours 4 O at 1.50–1.55 Å
P ×2 at 0.4638 0.2036 0.5619; neighbours 4 O at 1.51–1.57 Å
P ×2 at 0.2055 0.1887 0.9615; neighbours 4 O at 1.51–1.54 Å
P ×2 at 0.5053 0.5479 0.8435; neighbours 4 O at 1.52–1.54 Å
O ×2 at 0.9799 0.0267 0.4177; neighbours 1 P at 1.56 Å, 2 Fe at 2.01–2.16 Å
O ×2 at 0.0732 0.6157 0.5892; neighbours 1 P at 1.55 Å, 2 Fe at 1.97–2.14 Å
O ×2 at 0.8800 0.3642 0.5940; neighbours 1 P at 1.50 Å, 1 Fe at 1.90 Å
____________


Encouragement for the journey from God’s Word. Music credit: "Awaken the Dawn" by Stanton Lanier, https://www.stantonlanier.com/


Well, a good Tuesday morning to you. Spring has sprung, and I hope it's put a little bit of a spring in your step as well.
Today, we're beginning the exciting Old Testament book of Nehemiah in our
Bible reading plan, and we'll be looking at that book and some things in that book in the next few days, every other day at least anyway.
Pasted in at this point: a table of results
____________
Relaxed crystal structures (calculated, machine-learned potential, ±0.05 eV per atom)

### Cs6Na4Tl13
Space group Im-3 (No. 204), 46 atoms in the conventional cell
Cell: a = 11.632 Å
Cs ×12; neighbours 8 Tl at 3.80–4.26 Å, 5 Cs at 3.93–4.32 Å, 4 Na at 4.22 Å
Na ×8; neighbours 6 Tl at 3.18 Å, 6 Cs at 4.22 Å
Tl ×2; neighbours 12 Tl at 3.18 Å
Tl ×24; neighbours 6 Tl at 3.18–3.37 Å, 2 Na at 3.18 Å, 4 Cs at 3.80–4.26 Å
Volume 787.0 Å³ per formula unit, formation energy -4.97 eV per formula unit
Same arrangement of atoms: K6Na4Tl13, Rb6Na4Tl13

### KBa3Bi4O12
Space group Pmm2 (No. 25), 20 atoms in the conventional cell
Cell: a = 6.043 Å, b = 8.559 Å, c = 6.097 Å
K ×1; neighbours 12 O at 2.82–3.28 Å
Ba ×1; neighbours 12 O at 2.80–3.29 Å
Ba ×1; neighbours 12 O at 2.77–3.32 Å
Ba ×1; neighbours 12 O at 2.80–3.30 Å
Bi ×2; neighbours 6 O at 2.14–2.20 Å
Bi ×2; neighbours 6 O at 2.11–2.17 Å
O ×1; neighbours 2 Bi at 2.17 Å, 4 Ba at 2.80–3.29 Å
O ×1; neighbours 2 Bi at 2.14 Å, 2 K at 2.82–3.28 Å, 2 Ba at 3.03 Å
O ×1; neighbours 2 Bi at 2.14 Å, 2 Ba at 2.80–3.30 Å, 2 K at 3.04 Å
O ×1; neighbours 2 Bi at 2.17 Å, 4 Ba at 2.77–3.32 Å
O ×4; neighbours 2 Bi at 2.11–2.20 Å, 3 Ba at 2.89–3.18 Å, 1 K at 2.97 Å
O ×4; neighbours 2 Bi at 2.12–2.20 Å, 3 Ba at 2.86–3.20 Å, 1 K at 3.24 Å
Volume 315.4 Å³ per formula unit, formation energy -36.44 eV per formula unit

### Ta9As2O25
Space group P1 (No. 1), 36 atoms in the conventional cell
Cell: a = 3.792 Å, b = 11.321 Å, c = 11.631 Å, α = 87.10 °, β = 82.08 °, γ = 83.36 °
Ta ×1; neighbours 6 O at 1.87–2.04 Å
Ta ×1; neighbours 6 O at 1.84–2.27 Å
Ta ×1; neighbours 6 O at 1.84–2.27 Å
Ta ×1; neighbours 6 O at 1.83–2.32 Å
Ta ×1; neighbours 6 O at 1.83–2.32 Å
Ta ×1; neighbours 6 O at 1.85–2.34 Å
Ta ×1; neighbours 6 O at 1.85–2.34 Å
Ta ×1; neighbours 6 O at 1.87–2.36 Å
Ta ×1; neighbours 6 O at 1.87–2.36 Å
As ×1; neighbours 2 O at 1.71 Å, 2 As at 2.43–2.73 Å
As ×1; neighbours 2 O at 1.71 Å, 2 As at 2.43–2.73 Å
O ×1; neighbours 3 Ta at 1.96–2.27 Å
O ×1; neighbours 3 Ta at 1.96–2.27 Å
O ×1; neighbours 3 Ta at 1.92–2.32 Å
O ×1; neighbours 3 Ta at 1.92–2.32 Å
O ×1; neighbours 3 Ta at 1.93–2.34 Å
O ×1; neighbours 3 Ta at 1.93–2.34 Å
O ×1; neighbours 3 Ta at 1.98–2.36 Å
O ×1; neighbours 3 Ta at 1.98–2.36 Å
O ×1; neighbours 2 Ta at 1.85–1.96 Å
O ×1; neighbours 2 Ta at 1.85–1.96 Å
O ×1; neighbours 2 Ta at 1.90–1.92 Å
O ×1; neighbours 2 Ta at 1.90–1.92 Å
O ×1; neighbours 1 As at 1.71 Å, 1 Ta at 2.05 Å
O ×1; neighbours 1 As at 1.71 Å, 1 Ta at 2.05 Å
O ×1; neighbours 1 As at 1.72 Å, 1 Ta at 1.95 Å
O ×1; neighbours 1 As at 1.72 Å, 1 Ta at 1.95 Å
O ×1; neighbours 2 Ta at 1.87–1.92 Å
O ×1; neighbours 2 Ta at 1.84–1.99 Å
O ×1; neighbours 2 Ta at 1.84–1.99 Å
O ×1; neighbours 2 Ta at 1.83–2.04 Å
O ×1; neighbours 2 Ta at 1.83–2.04 Å
O ×1; neighbours 2 Ta at 1.85–2.07 Å
O ×1; neighbours 2 Ta at 1.85–2.07 Å
O ×1; neighbours 2 Ta at 1.87–1.97 Å
O ×1; neighbours 2 Ta at 1.87–1.97 Å
Volume 490.9 Å³ per formula unit, formation energy -98.41 eV per formula unit

### Fe2P3O12
Space group P-1 (No. 2), 34 atoms in the conventional cell
Cell: a = 7.942 Å, b = 7.957 Å, c = 8.420 Å, α = 90.10 °, β = 116.90 °, γ = 119.10 °
Fe ×2; neighbours 6 O at 1.84–2.03 Å
Fe ×2; neighbours 6 O at 1.82–1.88 Å
P ×2; neighbours 4 O at 1.52–1.56 Å
P ×2; neighbours 4 O at 1.49–1.58 Å
P ×2; neighbours 4 O at 1.49–1.57 Å
O ×2; neighbours 1 P at 1.52 Å, 1 Fe at 1.87 Å
O ×2; neighbours 1 P at 1.57 Å, 1 Fe at 1.83 Å
O ×2; neighbours 1 P at 1.54 Å, 1 Fe at 1.86 Å
____________
Today, we read the first three chapters. If you read that this morning, or if you haven't yet and you're going to, then you'll be reminded of how
Nehemiah gets involved in the rebuilding of the walls of Jerusalem. He hears about the plight of this city, how the walls are torn down, people are living in misery, and he's just greatly burdened about this.
He's so burdened about it, in fact, that he's able to go to his boss, the king. He is, after all, the king's cupbearer, and the king senses his burden, asks him why he's so burdened, and he shares the burden with the king.
The king says, all right, what do you want to do about it? He says, I want to go rebuild the walls.
He says, okay, what do you need? How long are you going to be gone? Nehemiah lays it all out before him, and the king says, blessings on you, have at it, and off he goes.
As I read this passage this morning, I got to thinking about a few things.
One of them is, in the first place, when conditions among God's people are deplorable, how greatly am
I burdened about it? If my life is okay, and I'm feeling comfortable myself, do
I really enter into the burdens and the hurts of other people? Nehemiah certainly did, and I think that's a good challenge for us to not be so satisfied with our own comfort level that we can't enter into the heartache and the hurt of other people.
Beyond that, when success does come our way, as it did for Nehemiah, everything fell into place for him.
The king granted his petition, and then some. The king also gave him whatever he needed to see that the job got accomplished in the rebuilding of these walls, and gave him permission to go and take the time necessary to work on this project.
When that kind of success comes our way, how do we handle it? To whom do we give the credit?
Do we look to ourselves? Do we think, wow, I'm pretty smart, or I'm pretty skilled,
I'm pretty effective? Nehemiah enjoyed all of that success, but he attributed it to the right thing.
There's a couple of places in our reading today. In chapter 2, verse 8, he says, the king granted them to me according to the good hand of my
God upon me. Then again, he says the same thing in verse 18 of chapter 2.
As he speaks to the people, he gets to Jerusalem and speaks to the people of what he wants to do.
He says, I told them of the good hand of my God, which had been good upon me, and also the good words of the king's words that he had spoken to me.
In both cases, and he's going to say this again in this book, he attributes the success or the positive direction of things to the good hand of his
God upon him, that this is attributed to God. This success is
God's doing. Again, I think that's an important thing for us to learn. It helps us to be humble when good things do happen, when success comes our way, when we set out to accomplish something and it's accomplished.
To attribute that to the good hand of God upon us, rather than my skill or my intelligence or whatever, is a good attitude always to have, because it helps to keep us humble before our
God. Another thing that comes out in this passage is that those who don't have a heart for God are not going to have a heart for God's work.
There's this great unity among God's people. You see it in chapter 3, verses 1 to 14, where all
God's people there in Jerusalem, they rally around this project of getting the walls rebuilt.
But not everybody is so excited about that. We read about these characters,
Sanballat and Tobiah, and their opposition to the work that is to be done.
In chapter 2, verse 10, we read, When Sanballat the Horonite, and Tobiah the Ammonite official, heard of the project, the building of the wall, they were deeply disturbed that a man had come to seek the well -being of the children of Israel.
Yes, indeed, those who don't really have a heart for the work of God will not be happy when someone comes along and seeks to build up the people of God and the work of God.
And this again, when the announcement begins to be made that we're going to build this wall,
Nehemiah said, Let us rise up and build, and they set their hands to this good work. People rallied around the project.
But when Sanballat the Horonite, Tobiah the Ammonite official, and Geshem the
Arab heard of it, they laughed at us and despised us and said, What is this thing that you are doing?
Will you rebel against the king? Right away, they raised their voice in opposition.
I think that is something that can be expected. When God's people are united together to work on a worthwhile project for the glory of God and the good of his people, there will be those who don't really have a heart for God, don't really have a heart for the work of God, that will voice opposition and do so quite vocally, and sometimes even with great hostility, as we'll see later on with Sanballat and Tobiah.
We need to be aware of that, but it must not diminish our enthusiasm or our sense of unity for the work of God.
So, some good thoughts to bear in mind today as we begin this letter or this book of Nehemiah in the
Old Testament. Let's pray and ask God for a blessed day in our world. Father, we do thank you for these encouraging and challenging ideas and thoughts from Nehemiah chapter 1.
Lord, help us to have humble hearts that attribute any measure of success we might have to your good hand upon us.
Lord, give us a sense of unity for the work of God and deliver us from having the spirit and the attitude of a
Sanballat and a Tobiah. This we pray in Jesus' name and for his sake. Amen.